November 15, 2020
Something Worth Doing Book Review
/*
Relaxed crystal structures (calculated, from a machine-learned potential, ±0.05 eV/atom)

Na2Zn11Mo12O48
Space group P1 (No. 1), 73 atoms in the conventional cell
Cell: a = 9.667 Å, b = 10.794 Å, c = 11.205 Å, α = 113.62 °, β = 98.87 °, γ = 93.51 °
Na: neighbours 5 O at 2.25–2.84 Å
Zn: neighbours 5 to 6 O at 1.93–2.27 Å
Mo: neighbours 4 to 5 O at 1.69–2.72 Å
O: neighbours 1 to 2 Mo at 1.69–2.72 Å, 0 to 2 Zn at 1.93–2.27 Å, 0 to 1 Na at 2.25–2.84 Å
Volume 1048.6 Å³ per formula unit, formation energy −1.961 eV/atom

Pt3Cu
Space group P-3m1 (No. 164), 4 atoms in the conventional cell
Cell: a = 2.713 Å, c = 8.930 Å
Cu ×1 at 0.0000 0.0000 0.0000; neighbours 6 Pt at 2.63 Å, 6 Cu at 2.71 Å
Pt ×1 at 0.0000 0.0000 0.5000; neighbours 12 Pt at 2.71–2.82 Å
Pt ×2 at 0.3333 0.6667 0.7632; neighbours 3 Cu at 2.63 Å, 9 Pt at 2.71–2.82 Å
Volume 56.9 Å³ per formula unit, formation energy −0.063 eV/atom

Nd12Ni6In
Space group Im-3 (No. 204), 38 atoms in the conventional cell
Cell: a = 9.884 Å
Nd ×24 at 0.0000 0.1869 0.3030; neighbours 4 Ni at 2.70–3.56 Å, 1 In at 3.52 Å, 10 Nd at 3.66–3.89 Å
In ×2 at 0.5000 0.5000 0.5000; neighbours 12 Nd at 3.52 Å
Ni ×12 at 0.1240 0.0000 0.5000; neighbours 1 Ni at 2.45 Å, 8 Nd at 2.70–3.56 Å
Volume 482.8 Å³ per formula unit, formation energy −0.306 eV/atom
Same arrangement of atoms: Pr12Co6In, La12Co6In, Nd12Co6In, La12Ni6Pb

Rb2MgNd2W4O16
Space group P1 (No. 1), 25 atoms in the conventional cell
Cell: a = 7.414 Å, b = 7.429 Å, c = 8.082 Å, α = 62.96 °, β = 87.69 °, γ = 61.68 °
Rb ×1 at 0.2408 0.2104 0.8616; neighbours 13 O at 2.76–3.76 Å
Rb ×1 at 0.7393 0.8221 0.1283; neighbours 13 O at 2.69–3.73 Å
Nd ×1 at 0.7453 0.2756 0.2044; neighbours 7 O at 2.31–2.60 Å
Nd ×1 at 0.2543 0.7386 0.7957; neighbours 7 O at 2.31–2.59 Å
Mg ×1 at 0.9929 0.3896 0.4818; neighbours 4 O at 1.94–2.03 Å
W ×1 at 0.3177 0.1903 0.3103; neighbours 6 O at 1.82–2.08 Å
W ×1 at 0.2897 0.7006 0.3221; neighbours 6 O at 1.80–2.09 Å
W ×1 at 0.7038 0.7977 0.6837; neighbours 6 O at 1.81–2.16 Å
W ×1 at 0.6915 0.3013 0.6849; neighbours 6 O at 1.78–2.09 Å
O ×1 at 0.3894 0.5513 0.6107; neighbours 2 W at 1.99–2.06 Å, 1 Nd at 2.37 Å, 1 Rb at 3.09 Å
O ×1 at 0.7268 0.2343 0.9267; neighbours 1 W at 1.78 Å, 1 Nd at 2.42 Å, 3 Rb at 2.69–3.76 Å
O ×1 at 0.9742 0.1208 0.6672; neighbours 1 W at 1.92 Å, 1 Mg at 1.94 Å, 1 Nd at 2.31 Å, 1 Rb at 3.04 Å
O ×1 at 0.6280 0.6452 0.9012; neighbours 1 W at 1.85 Å, 2 Nd at 2.47–2.59 Å, 2 Rb at 3.02–3.66 Å
O ×1 at 0.2279 0.4421 0.3909; neighbours 1 Mg at 2.00 Å, 2 W at 2.01–2.06 Å, 2 Rb at 3.33–3.37 Å
O ×1 at 0.6404 0.0556 0.7309; neighbours 2 W at 1.91–1.96 Å, 2 Rb at 2.79–2.97 Å
O ×1 at 0.3804 0.3513 0.0914; neighbours 1 W at 1.82 Å, 2 Nd at 2.50–2.60 Å, 2 Rb at 2.93–3.42 Å
O ×1 at 0.6103 0.4538 0.3911; neighbours 2 W at 2.08 Å, 1 Nd at 2.34 Å, 1 Rb at 3.15 Å
O ×1 at 0.9807 0.6751 0.7663; neighbours 1 W at 1.81 Å, 1 Nd at 2.33 Å, 2 Rb at 2.76–3.69 Å
O ×1 at 0.2763 0.7606 0.0788; neighbours 1 W at 1.80 Å, 1 Nd at 2.38 Å, 2 Rb at 2.86–3.73 Å
O ×1 at 0.6390 0.0194 0.4161; neighbours 2 W at 1.93–2.08 Å, 1 Nd at 2.35 Å, 1 Rb at 3.17 Å
O ×1 at 0.0251 0.8860 0.3268; neighbours 1 W at 1.80 Å, 1 Nd at 2.35 Å, 1 Rb at 3.03 Å
O ×1 at 0.7834 0.5499 0.6090; neighbours 2 W at 2.01–2.09 Å, 1 Mg at 2.03 Å, 2 Rb at 3.13–3.41 Å
O ×1 at 0.3573 0.9390 0.2647; neighbours 2 W at 1.92–1.95 Å, 2 Rb at 2.83–2.88 Å
O ×1 at 0.0172 0.3227 0.2658; neighbours 1 W at 1.93 Å, 1 Mg at 2.00 Å, 1 Nd at 2.31 Å, 1 Rb at 2.90 Å
*/
Back to the article.

Based on a true story of a pioneer for women’s rights from award-winning author Jane Kirkpatrick will inspire you to believe that some things are worth doing, even when the cost is great.

About Something Worth Doing
In 1853, Abigail Scott was a 19-year-old school teacher in Oregon Territory when she married Ben Duniway. Marriage meant giving up on teaching, but Abigail always believed she was meant to be more than a good wife and mother. When financial mistakes and an injury force Ben to stop working, Abigail becomes the breadwinner for her growing family. What she sees as a working woman appalls her, and she devotes her life to fighting for women’s rights, including their right to vote.
Follow Abigail as she bears six children, runs a millinery and a private school, helps on the farm, writes novels, gives speeches, and eventually runs a newspaper supporting women’s suffrage, Something Worth Doing explores issues that will resonate strongly with modern women: the pull between career and family, finding one’s place in the public sphere, and dealing with the frustrations and prejudices women encounter when they compete in male-dominated spaces. Based on a true story of a pioneer for women’s rights from award-winning author Jane Kirkpatrick will inspire you to believe that some things are worth doing, even when the cost is great.
My Thoughts
Something Worth Doing is a powerful book about standing up for what is right, the struggles and frustrations that women face as they balance work and family and the fight that women have faced to gain basic human rights.
Abigail is a fighter, she stands up for what she believes in and doesn’t back down. She also has a softer side to her, something that she doesn’t really let others see. She loves her family and husband, she just finds it unfair the position that she is constantly put in. That she must consistently put family and others before even herself. I loved that she had the courage to stand up for herself to the men in society (how could male friends of her husband come over and expect to be fed?!) and that her husband for the most part defends and supports her. Throughout the novel, Abigail re-invents herself to keep her family going. She was a teacher, than wife and mother, add in author, running a millinery, private school and then a newspaper! She does all of this to support her family and to show the world (and her own daughters) the real worth of a woman. That women can do anything a man can do and that we should never bend to society.
Abigail does pay a price for her determination and her never ending fight for equal rights. She is treated poorly by others in society, her brother is awful to her and she misses out on events and important moments with her family (I found at times, it felt like she was made to feel guilty for having to choose). This is the constant, impossible position that we as women are put through all the time. We must choose between family and work – choose your work and you are a bad Mom, choose your family and you are viewed as not working hard enough.
This is an excellent novel that highlights the struggles that women have faced, how hard they fought to get us where we are today and how hard we are still fighting today. A definite must read for all young adults and adults alike.
You can purchase a copy of this book on Amazon.
Rating: 5/5
About the Author
Jane Kirkpatrick is the New York Times and CBA bestselling and award-winning author of more than 30 books, including One More River to Cross, Everything She Didn’t Say, All Together in One Place, A Light in the Wilderness, The Memory Weaver, This Road We Traveled, and A Sweetness to the Soul, which won the prestigious Wrangler Award from the Western Heritage Center. Her works have won the WILLA Literary Award, the Carol Award for Historical Fiction, and the 2016 Will Rogers Gold Medallion Award. Jane divides her time between Central Oregon and California with her husband, Jerry, and Cavalier King Charles Spaniel, Caesar. Learn more at
Disclosure: I received a copy of this book in order to facilitate this review. All opinions expressed are my own.